/*
AlH3O3 polymorphs (computed, ±7 meV/atom)

a) P2_12_12_1, 46.4 Å³ per formula unit, energy above the lowest 0 meV/atom
   Al: 6 O at 1.89–1.94 Å
   H: 1 O at 0.97 Å
   O: 1 H at 0.97 Å, 2 Al at 1.89–1.94 Å
b) Pbca, 50.4 Å³ per formula unit, energy above the lowest 8 meV/atom
   Al: 6 O at 1.87–1.92 Å
   H: 1 O at 0.96 Å
   O: 1 H at 0.96 Å, 2 Al at 1.87–1.92 Å
c) Cm, 50.4 Å³ per formula unit, energy above the lowest 14 meV/atom
   Al: 6 O at 1.87–1.92 Å
   H: 1 O at 0.96 Å
   O: 1 H at 0.96 Å, 2 Al at 1.87–1.92 Å
d) P-1, 51.5 Å³ per formula unit, energy above the lowest 15 meV/atom
   Al: 6 O at 1.86–1.91 Å
   H: 1 O at 0.96 Å
   O: 1 H at 0.96 Å, 2 Al at 1.86–1.91 Å
e) C2/m, 51.1 Å³ per formula unit, energy above the lowest 18 meV/atom
   Al: 6 O at 1.86–1.93 Å
   H: 1 O at 0.96 Å
   O: 1 H at 0.96 Å, 2 Al at 1.86–1.93 Å
f) P2_1, 50.9 Å³ per formula unit, energy above the lowest 17 meV/atom
   Al: 6 O at 1.87–1.93 Å
   H: 1 O at 0.96–0.97 Å
   O: 1 H at 0.96–0.97 Å, 2 Al at 1.87–1.93 Å

* * *

Crystal structures (±0.05 eV/atom)

AlH3O3
Space group P1 (No. 1), 56 atoms in the conventional cell
Cell: a = 5.050 Å, b = 8.530 Å, c = 9.569 Å, α = 89.46 °, β = 88.97 °, γ = 88.66 °
Al ×1 at 0.0130 0.6556 0.4919; neighbours 6 O at 1.84–2.10 Å
Al ×1 at 0.4789 0.1792 0.9967; neighbours 6 O at 1.83–1.93 Å
Al ×1 at 0.9899 0.3145 0.5080; neighbours 6 O at 1.81–1.98 Å
Al ×1 at 0.4989 0.8379 0.9970; neighbours 6 O at 1.83–1.94 Å
Al ×1 at 0.5302 0.8340 0.4950; neighbours 6 O at 1.81–2.08 Å
Al ×1 at 0.9824 0.3384 0.9972; neighbours 6 O at 1.86–1.93 Å
Al ×1 at 0.4796 0.1617 0.5086; neighbours 6 O at 1.81–1.97 Å
Al ×1 at 0.0030 0.6741 0.9979; neighbours 6 O at 1.85–1.97 Å
H ×1 at 0.4694 0.5931 0.3926; neighbours 1 O at 0.97 Å
H ×1 at 0.1706 0.1864 0.7843; neighbours 1 O at 1.01 Å
H ×1 at 0.6690 0.3119 0.7061; neighbours 1 O at 0.98 Å
H ×1 at 0.8494 0.9397 0.1129; neighbours 1 O at 0.97 Å
H ×1 at 0.8986 0.0775 0.3968; neighbours 1 O at 0.97 Å
H ×1 at 0.7019 0.6991 0.7934; neighbours 1 O at 0.97 Å
H ×1 at 0.1164 0.9463 0.6008; neighbours 1 O at 1.01 Å
H ×1 at 0.1926 0.8161 0.7130; neighbours 1 O at 1.00 Å
H ×1 at 0.2747 0.3028 0.2037; neighbours 1 O at 0.97 Å
H ×1 at 0.3950 0.9985 0.2943; neighbours 1 O at 0.97 Å
H ×1 at 0.1073 0.5049 0.7943; neighbours 1 O at 0.97 Å
H ×1 at 0.5626 0.4310 0.8930; neighbours 1 O at 0.97 Å
H ×1 at 0.6135 0.9937 0.7069; neighbours 1 O at 0.97 Å
H ×1 at 0.6595 0.5215 0.1091; neighbours 1 O at 0.97 Å
H ×1 at 0.8856 0.4904 0.2948; neighbours 1 O at 0.98 Å
H ×1 at 0.8124 0.0364 0.8787; neighbours 1 O at 0.96 Å
H ×1 at 0.3162 0.4596 0.6147; neighbours 1 O at 0.97 Å
H ×1 at 0.1709 0.0234 0.1191; neighbours 1 O at 0.96 Å
H ×1 at 0.8345 0.8087 0.2918; neighbours 1 O at 0.97 Å
H ×1 at 0.3034 0.6979 0.2005; neighbours 1 O at 0.97 Å
H ×1 at 0.4242 0.3927 0.3709; neighbours 1 O at 0.96 Å
H ×1 at 0.1349 0.9394 0.8819; neighbours 1 O at 0.97 Å
H ×1 at 0.6405 0.5721 0.6160; neighbours 1 O at 0.97 Å
H ×1 at 0.7859 0.1936 0.2033; neighbours 1 O at 0.98 Å
O ×1 at 0.3425 0.6792 0.3994; neighbours 1 H at 0.97 Å, 2 Al at 1.88 Å
O ×1 at 0.1600 0.1809 0.8894; neighbours 1 H at 1.01 Å, 2 Al at 1.90–1.92 Å
O ×1 at 0.6577 0.3289 0.6054; neighbours 1 H at 0.98 Å, 2 Al at 1.91–1.95 Å
O ×1 at 0.8061 0.8300 0.1082; neighbours 1 H at 0.97 Å, 2 Al at 1.90–1.95 Å
O ×1 at 0.8065 0.1781 0.3941; neighbours 1 H at 0.97 Å, 2 Al at 1.87–1.97 Å
O ×1 at 0.6934 0.6940 0.8947; neighbours 1 H at 0.97 Å, 2 Al at 1.83–1.87 Å
*/

How many lines further up contain "polymorphs"?

1